[Input]
=====
Crystal structures of CuN2S2O14 (calculated, from a machine-learned potential, ±12 kJ/mol)

1) P2_1, 326.1 Å³ per formula unit, energy above the lowest 817.7 kJ/mol; a = 7.211 Å, b = 11.796 Å, c = 7.692 Å, β = 94.6 °
   Cu: 4 O at 1.82–1.89 Å
   S: 2 O at 1.43 Å
   N: 1 O at 1.15 Å
   O: 0 to 1 N at 1.15 Å, 0 to 1 S at 1.43 Å, 0 to 1 O at 1.21–1.39 Å, 0 to 1 Cu at 1.82–1.89 Å

2) P2_1/c, 263.4 Å³ per formula unit, energy above the lowest 0.0 kJ/mol; a = 7.616 Å, b = 8.273 Å, c = 8.791 Å, β = 108.0 °
   Cu: 4 O at 1.94 Å
   S: 4 O at 1.43–1.53 Å
   N: 1 O at 1.10 Å
   O: 0 to 1 O at 1.21 Å, 0 to 1 S at 1.43–1.53 Å, 0 to 1 Cu at 1.94 Å, 0 to 1 N at 1.10 Å

Crystal structures of CuN3 (±7 meV/atom)

a) Fdd2, 50.1 Å³ per formula unit, energy above the lowest 0 meV/atom; a = 11.534 Å, b = 12.109 Å, c = 5.740 Å
   Cu (0.102, 0.071, 0.137): 4 N at 1.92–2.22 Å
   N (0.150, 0.107, 0.623): 2 N at 1.15–1.20 Å
   N (0.142, 0.078, 0.813): 1 N at 1.15 Å, 1 Cu at 1.92 Å
   N (0.165, 0.140, 0.426): 1 N at 1.20 Å, 3 Cu at 2.00–2.22 Å
b) I4_1/amd, 52.9 Å³ per formula unit, energy above the lowest 24 meV/atom; a = 8.473 Å, c = 5.890 Å; origin choice 2
   Cu (0.750, 0.750, 0.250): 2 N at 1.88 Å
   N (0.796, 0.750, 0.937): 1 N at 1.17 Å, 1 Cu at 1.88 Å
   N (0.250, 0.750, 0.750): 2 N at 1.17 Å

Crystal structures of CuNi4O5 (±1.5 kcal/mol)

1) I4/mmm, 90.7 Å³ per formula unit, relative energy 2.6 kcal/mol; a = 2.920 Å, c = 21.271 Å
   Cu: 6 O at 2.07–2.22 Å
   Ni: 6 O at 2.05–2.16 Å
   O: 0 to 4 Cu at 2.07–2.22 Å, 2 to 6 Ni at 2.05–2.16 Å
2) P-1, 91.1 Å³ per formula unit, relative energy 0.0 kcal/mol; a = 2.976 Å, b = 5.077 Å, c = 12.151 Å, α = 95.1 °, β = 94.7 °, γ = 91.6 °
   Cu: 6 O at 2.00–2.34 Å
   Ni: 6 O at 2.00–2.17 Å
   O: 4 to 6 Ni at 2.00–2.17 Å, 0 to 2 Cu at 2.00–2.34 Å

Crystal structures of CuP2O6 (±1.4 kcal/mol)

1) P-1, 100.7 Å³ per formula unit, relative energy 1.2 kcal/mol; a = 4.930 Å, b = 6.296 Å, c = 6.939 Å, α = 84.1 °, β = 75.3 °, γ = 75.5 °
   Cu: 6 O at 1.94–2.44 Å
   P: 4 O at 1.47–1.61 Å
   O: 1 to 2 P at 1.47–1.61 Å, 0 to 2 Cu at 1.94–2.44 Å

2) C2/c, 105.4 Å³ per formula unit, relative energy 0.0 kcal/mol; a = 12.502 Å, b = 8.053 Å, c = 9.538 Å, β = 118.6 °
   Cu: 6 O at 1.92–2.46 Å
   P: 4 O at 1.47–1.59 Å
   O: 1 to 2 P at 1.47–1.59 Å, 0 to 2 Cu at 1.92–2.46 Å
=====

[To do]
Which lines further up have "CuN3" in them? List them unchanged.

[Result]
Crystal structures of CuN3 (±7 meV/atom)